How do mechanical knees control knee extension?
How do mechanical knees control knee extension?
How do mechanical knees control knee extension?
The physical therapist assistant is assigned to rewrap the r…
The physical therapist assistant is assigned to rewrap the residual limb of a patient who underwent a right transtibial amputation 2 days ago. When the PTA unwraps the residual limb, there is noted swelling in the distal portion of the residual limb. What is the MOST likely cause?
The patient is being seen in the hospital after a surgical a…
The patient is being seen in the hospital after a surgical amputation above the knee. The chart states the patient was fitted with a rigid post-operative dressing. Which of the activities or exercises below is appropriate for this patient during the first treatment:
The physical therapist assistant is providing education to a…
The physical therapist assistant is providing education to a patient the day after a transtibial amputation. Which information is MOST necessary to cover:
Next comes a table of results. The piece continues afterwards.
/*
Crystal structures (calculated, machine-learned potential, ±0.05 eV per atom)

Cr11Ge8
Space group Pnma (No. 62), 76 atoms in the conventional cell
Cell: a = 13.128 Å, b = 4.910 Å, c = 15.758 Å
Cr ×8 at 0.0605 0.4934 0.8784
Cr ×4 at 0.2511 0.7500 0.4690
Cr ×4 at 0.3648 0.7500 0.6579
Cr ×4 at 0.5659 0.2500 0.8081
Cr ×4 at 0.8071 0.2500 0.2513
Cr ×4 at 0.3686 0.2500 0.5420
Cr ×4 at 0.8811 0.7500 0.5083
Cr ×4 at 0.4583 0.2500 0.0924
Cr ×8 at 0.3639 0.9911 0.8253
Ge ×4 at 0.2043 0.2500 0.8005
Ge ×4 at 0.9907 0.2500 0.2552
Ge ×4 at 0.0507 0.7500 0.4378
Ge ×4 at 0.0560 0.2500 0.0177
Ge ×8 at 0.7877 0.5030 0.3878
Ge ×4 at 0.5871 0.7500 0.3044
Ge ×4 at 0.7758 0.2500 0.0949
Volume 253.9 Å³ per formula unit, formation energy -0.54 eV per formula unit

Cr5Ge3
Space group I4/mcm (No. 140), 32 atoms in the conventional cell
Cell: a = 9.352 Å, c = 4.755 Å
Cr ×16 at 0.4218 0.2694 0.5000
Cr ×4 at 0.5000 0.0000 0.2500
Ge ×8 at 0.3348 0.1652 0.0000
Ge ×4 at 0.5000 0.5000 0.2500
Volume 104.0 Å³ per formula unit, formation energy -0.25 eV per formula unit
Same arrangement of atoms: Ti5Ga3, Nd5Tl3, Mo5Ge3, La5Tl3

HoCrGeO5
Space group Pbam (No. 55), 32 atoms in the conventional cell
Cell: a = 7.318 Å, b = 8.380 Å, c = 5.666 Å
Ho ×4 at 0.3561 0.3264 0.5000
Cr ×4 at 0.0000 0.5000 0.2485
Ge ×4 at 0.1145 0.1440 0.0000
O ×8 at 0.1062 0.2827 0.2487
O ×4 at 0.3390 0.0769 0.0000
O ×4 at 0.3297 0.0557 0.5000
O ×4 at 0.0000 0.0000 0.2126
Volume 86.9 Å³ per formula unit, formation energy -22.36 eV per formula unit

LaCrGe3
Space group P6_3/mmc (No. 194), 10 atoms in the conventional cell
Cell: a = 6.150 Å, c = 5.743 Å
La ×2 at 0.6667 0.3333 0.2500
Cr ×2 at 0.0000 0.0000 0.0000
Ge ×6 at 0.8070 0.6141 0.7500
Volume 94.0 Å³ per formula unit, formation energy -2.43 eV per formula unit
Same arrangement of atoms: SmCrGe3, PrTiGe3, LaTiGe3, CeTiGe3


Crystal structures (±0.05 eV/atom)

La6CrGe2S14
Space group P1 (No. 1), 23 atoms in the conventional cell
Cell: a = 5.769 Å, b = 10.223 Å, c = 10.333 Å, α = 119.34 °, β = 90.38 °, γ = 90.06 °
La ×1 at 0.2425 0.6891 0.7928; neighbours 8 S at 2.84–3.21 Å
La ×1 at 0.2442 0.2114 0.8977; neighbours 8 S at 2.85–3.21 Å
La ×1 at 0.2472 0.0991 0.3046; neighbours 8 S at 2.86–3.11 Å
La ×1 at 0.7512 0.9785 0.5404; neighbours 8 S at 2.85–3.09 Å
La ×1 at 0.7536 0.4563 0.4368; neighbours 8 S at 2.84–3.07 Å
La ×1 at 0.7481 0.5660 0.0285; neighbours 8 S at 2.88–3.08 Å
Cr ×1 at 0.4858 0.3330 0.6658; neighbours 6 S at 2.51–2.78 Å
Ge ×1 at 0.8254 0.0028 0.9996; neighbours 4 S at 2.17–2.22 Å
Ge ×1 at 0.3341 0.6646 0.3341; neighbours 4 S at 2.17–2.22 Å
S ×1 at 0.7172 0.5703 0.7525; neighbours 1 Cr at 2.51 Å, 4 La at 2.88–3.21 Å
S ×1 at 0.7175 0.2499 0.8198; neighbours 1 Cr at 2.52 Å, 4 La at 2.87–3.21 Å
S ×1 at 0.7342 0.1656 0.4076; neighbours 1 Cr at 2.77 Å, 4 La at 2.84–3.11 Å
S ×1 at 0.2552 0.0959 0.5835; neighbours 1 Cr at 2.52 Å, 4 La at 2.86–3.09 Å
S ×1 at 0.2541 0.4139 0.5112; neighbours 1 Cr at 2.51 Å, 4 La at 2.86–3.07 Å
S ×1 at 0.2375 0.5026 0.9254; neighbours 1 Cr at 2.78 Å, 4 La at 2.84–3.08 Å
S ×1 at 0.4498 0.9994 0.9971; neighbours 1 Ge at 2.17 Å, 3 La at 3.05 Å
S ×1 at 0.9577 0.6676 0.3367; neighbours 1 Ge at 2.17 Å, 3 La at 3.05–3.07 Å
S ×1 at 0.9756 0.8518 0.0749; neighbours 1 Ge at 2.22 Å, 3 La at 2.92–3.02 Å
S ×1 at 0.9729 0.9228 0.7749; neighbours 1 Ge at 2.22 Å, 3 La at 2.93–3.02 Å
S ×1 at 0.9756 0.2294 0.1435; neighbours 1 Ge at 2.22 Å, 3 La at 2.91–3.06 Å
*/
-- end --
The patient presents with right drop foot after experiencing…
[numbers from a calculation, not part of this piece]
## Relaxed crystal structure (computed, from a machine-learned potential, ±0.05 eV per atom)

CaRhIn4
Space group Pmma (No. 51), 12 atoms in the conventional cell
Cell: a = 8.613 Å, b = 4.184 Å, c = 7.407 Å
Ca ×2 at 0.7500 0.0000 0.8985; neighbours 1 Rh at 3.03 Å, 12 In at 3.23–3.65 Å, 2 Ca at 4.18 Å
In ×2 at 0.5000 0.0000 0.5000; neighbours 2 Rh at 2.58 Å, 8 In at 3.04–3.18 Å, 2 Ca at 3.65 Å
In ×2 at 0.7500 0.5000 0.5663; neighbours 2 Rh at 2.84 Å, 8 In at 3.04–3.27 Å, 2 Ca at 3.23 Å
In ×4 at 0.5637 0.5000 0.1859; neighbours 2 Rh at 2.79 Å, 6 In at 2.96–3.27 Å, 4 Ca at 3.39–3.47 Å
Rh ×2 at 0.7500 0.0000 0.3069; neighbours 8 In at 2.58–2.84 Å, 1 Ca at 3.03 Å
Volume 133.5 Å³ per formula unit, formation energy −2.93 eV per formula unit
The patient presents with right drop foot after experiencing a stroke. In the patient’s past medical history, it is noted the patient experiences occasional swelling in their lower extremities. WHich type of AFO would be most appropriate for this patient?
The patient presents with right drop foot after experiencing…
The patient presents with right drop foot after experiencing a stroke. In the patient’s past medical history, it is noted the patient experiences occasional swelling in their lower extremities. WHich type of AFO would be most appropriate for this patient?
A physical therapist assistant is examining the gait of a pa…
A physical therapist assistant is examining the gait of a patient with a transtibial prosthesis on the right. The assistant notices the prosthesis is sent in excessive anterior tilt. Which of the following gait deviations is MOST likely to occur with this type of malalignment?
A patient with recent right transtibial amputation is being…
The text is interrupted here by numbers from a calculation:
'''
Relaxed crystal structures (calculated, ±0.05 eV per atom)

### LiSr2SiN3
Space group C2 (No. 5), 56 atoms in the conventional cell
Cell: a = 10.683 Å, b = 10.609 Å, c = 9.371 Å, β = 124.61 °
Sr ×4 at 0.5299 0.8814 0.2827; neighbours 6 N at 2.53–3.22 Å
Sr ×4 at 0.2875 0.1347 0.3237; neighbours 6 N at 2.52–2.99 Å
Sr ×4 at 0.7950 0.1136 0.3475; neighbours 5 N at 2.55–2.91 Å
Sr ×4 at 0.5368 0.3686 0.3456; neighbours 6 N at 2.54–3.42 Å
Li ×4 at 0.3926 0.1233 0.0913; neighbours 3 N at 1.99–2.15 Å
Li ×4 at 0.1587 0.8875 0.0426; neighbours 3 N at 1.86–2.27 Å
Si ×4 at 0.1885 0.3842 0.0988; neighbours 4 N at 1.73–1.77 Å
Si ×4 at 0.9103 0.1129 0.1013; neighbours 4 N at 1.73–1.83 Å
N ×2 at 0.0000 0.4255 0.0000; neighbours 2 Si at 1.73 Å, 2 Sr at 2.53 Å
N ×2 at 0.0000 0.0472 0.0000; neighbours 2 Si at 1.83 Å, 2 Li at 2.27 Å, 2 Sr at 2.99 Å
N ×4 at 0.2039 0.2502 0.9976; neighbours 2 Si at 1.77–1.78 Å, 2 Li at 2.15–2.25 Å, 3 Sr at 2.76–3.42 Å
N ×4 at 0.2735 0.5000 0.0518; neighbours 2 Si at 1.73 Å, 2 Li at 1.86–1.99 Å, 3 Sr at 2.91–3.22 Å
N ×4 at 0.2850 0.3726 0.3233; neighbours 1 Si at 1.74 Å, 5 Sr at 2.52–2.58 Å
N ×4 at 0.0376 0.1320 0.3226; neighbours 1 Si at 1.73 Å, 5 Sr at 2.55–2.80 Å
N ×4 at 0.5554 0.1295 0.3455; neighbours 1 Li at 2.00 Å, 5 Sr at 2.54–2.75 Å
Volume 109.3 Å³ per formula unit, formation energy -6.63 eV per formula unit

---

### LiSnN
Space group P-6m2 (No. 187), 3 atoms in the conventional cell
Cell: a = 3.532 Å, c = 4.179 Å
Li ×1 at 0.0000 0.0000 0.5000; neighbours 3 N at 2.04 Å
Sn ×1 at 0.6667 0.3333 0.0000; neighbours 2 N at 2.09 Å
N ×1 at 0.6667 0.3333 0.5000; neighbours 3 Li at 2.04 Å, 2 Sn at 2.09 Å
Volume 45.2 Å³ per formula unit, formation energy 0.43 eV per formula unit
'''
A patient with recent right transtibial amputation is being seen by the physical therapist assistant. Based on the data below, what should the PRIMARY focus be on the visit: Hip: -10 degrees extension to 90 degrees flexion with MMT 3/5 in available range Knee: -30 degrees extension to 100 degrees flexion with MMT 3+/5 in available range Max assistance for all transfers Unable to stand to attempt hopping-style gait
A physical therapist assistant is working with a child who a…
A physical therapist assistant is working with a child who as persistence of the symmetrical tonic neck reflex (STNR). What should the physical therapist assistant do to facilitate the child’s ability to maintain the quadruped position?